Given.
+++
Relaxed crystal structures (calculated, ±0.03 eV per atom)

### Ag2SO4
Space group Fddd (No. 70), 56 atoms in the conventional cell
Cell: a = 5.780 Å, b = 10.255 Å, c = 12.615 Å
Ag ×16; neighbours 6 O at 2.39–2.66 Å
S ×8; neighbours 4 O at 1.48 Å
O ×32; neighbours 1 S at 1.48 Å, 3 Ag at 2.39–2.66 Å
Volume 93.5 Å³ per formula unit, formation energy -7.54 eV per formula unit

### AgSO4
Space group P-1 (No. 2), 12 atoms in the conventional cell
Cell: a = 4.601 Å, b = 4.709 Å, c = 8.101 Å, α = 74.21 °, β = 84.10 °, γ = 68.05 °
Ag ×1; neighbours 4 O at 2.11–2.14 Å
Ag ×1; neighbours 4 O at 2.10–2.12 Å
S ×2; neighbours 4 O at 1.47–1.48 Å
O ×2; neighbours 1 S at 1.47 Å, 1 Ag at 2.14 Å
O ×2; neighbours 1 S at 1.48 Å, 1 Ag at 2.11 Å
O ×2; neighbours 1 S at 1.48 Å, 1 Ag at 2.12 Å
O ×2; neighbours 1 S at 1.48 Å, 1 Ag at 2.10 Å
Volume 78.3 Å³ per formula unit, formation energy -6.09 eV per formula unit

### Ag2S2O7
Space group P-1 (No. 2), 22 atoms in the conventional cell
Cell: a = 6.730 Å, b = 6.792 Å, c = 6.892 Å, α = 86.89 °, β = 63.74 °, γ = 86.14 °
Ag ×2; neighbours 6 O at 2.44–2.68 Å
Ag ×2; neighbours 6 O at 2.44–2.51 Å
S ×2; neighbours 4 O at 1.44–1.61 Å
S ×2; neighbours 4 O at 1.44–1.64 Å
O ×2; neighbours 1 S at 1.44 Å, 2 Ag at 2.46–2.68 Å
O ×2; neighbours 1 S at 1.46 Å, 3 Ag at 2.50–2.62 Å
O ×2; neighbours 1 S at 1.44 Å, 2 Ag at 2.54–2.58 Å
O ×2; neighbours 2 S at 1.61–1.64 Å
O ×2; neighbours 1 S at 1.44 Å, 1 Ag at 2.50 Å
O ×2; neighbours 1 S at 1.44 Å, 2 Ag at 2.44–2.52 Å
O ×2; neighbours 1 S at 1.45 Å, 2 Ag at 2.44–2.48 Å
Volume 140.9 Å³ per formula unit, formation energy -13.04 eV per formula unit

### Ag2SO3
Space group P2_1/c (No. 14), 24 atoms in the conventional cell
Cell: a = 4.604 Å, b = 7.900 Å, c = 10.212 Å, β = 110.88 °
Ag ×4; neighbours 4 O at 2.25–2.47 Å
Ag ×4; neighbours 4 O at 2.38–2.73 Å, 1 S at 2.46 Å
S ×4; neighbours 3 O at 1.50–1.52 Å, 1 Ag at 2.46 Å
O ×4; neighbours 1 S at 1.52 Å, 3 Ag at 2.29–2.47 Å
O ×4; neighbours 1 S at 1.51 Å, 2 Ag at 2.25–2.38 Å
O ×4; neighbours 1 S at 1.50 Å, 3 Ag at 2.43–2.73 Å
Volume 86.8 Å³ per formula unit, formation energy -5.08 eV per formula unit

### AgSO4
Space group P2_1/c (No. 14), 96 atoms in the conventional cell
Cell: a = 15.098 Å, b = 7.512 Å, c = 10.458 Å, β = 94.61 °
Ag ×4; neighbours 6 O at 2.11–2.67 Å
Ag ×4; neighbours 6 O at 2.11–2.61 Å
Ag ×4; neighbours 5 O at 2.07–2.68 Å
Ag ×4; neighbours 6 O at 2.11–2.72 Å
S ×4; neighbours 4 O at 1.45–1.54 Å
S ×4; neighbours 4 O at 1.46–1.49 Å
S ×4; neighbours 4 O at 1.42–1.51 Å
S ×4; neighbours 4 O at 1.44–1.54 Å
O ×4; neighbours 1 S at 1.54 Å, 2 Ag at 2.15–2.18 Å
O ×4; neighbours 1 S at 1.45 Å, 2 Ag at 2.63–2.68 Å
O ×4; neighbours 1 S at 1.47 Å, 1 Ag at 2.11 Å
O ×4; neighbours 1 S at 1.46 Å, 1 Ag at 2.11 Å
O ×4; neighbours 1 S at 1.49 Å, 2 Ag at 2.14–2.51 Å
O ×4; neighbours 1 S at 1.46 Å, 1 Ag at 2.11 Å
O ×4; neighbours 1 S at 1.49 Å, 2 Ag at 2.16–2.54 Å
O ×4; neighbours 1 S at 1.46 Å, 1 Ag at 2.07 Å
O ×4; neighbours 1 S at 1.42 Å
O ×4; neighbours 1 S at 1.49 Å, 2 Ag at 2.13–2.67 Å
O ×4; neighbours 1 S at 1.51 Å, 2 Ag at 2.17–2.28 Å
O ×4; neighbours 1 S at 1.49 Å, 2 Ag at 2.11–2.61 Å
O ×4; neighbours 1 S at 1.44 Å, 1 Ag at 2.72 Å
O ×4; neighbours 1 S at 1.47 Å, 1 Ag at 2.12 Å
O ×4; neighbours 1 S at 1.47 Å, 1 Ag at 2.09 Å
O ×4; neighbours 1 S at 1.54 Å, 2 Ag at 2.17 Å
Volume 73.9 Å³ per formula unit, formation energy -5.97 eV per formula unit

### Ag6SiSO8
Space group I4_1/amd (No. 141), 64 atoms in the conventional cell
+++

Exercise.
Which lines before this have "Ag6SiSO8" in them? List them unchanged.

Solution.
### Ag6SiSO8